Providing Care to Bereaved Parents During Infant and Child Death Awareness Month

The article,”Providing Care to Bereaved Parents During Infant and Child Death Awareness Month”, by Rev. Sue Wintz states “We all have the opportunity during October and November to provide much-needed care to bereaved parents and family members. Being aware of the potential impact of “forever grief” is the first important step.” American Institute Health Care Professionals’ insight: […]

Myths about palliative care –

  American Institute Health Care Professionals’ insight: End of life is not about traveling to the Elephant Grave Yard but is about quality of life.  Good pastoral care is about helping people have a quality existence that treats the entire person. Many myths exist about palliative and hospice care.  Those trained in Pastoral Thanatology understand that pastoral […]

Preparing for the end: ‘death cafe’ brings people together to talk about dying

The article, “Preparing for the end: ‘death cafe’ brings people together to talk about dying”, by Nic MacBean. “At a ‘death cafe’ in Brisbane, people sit around tables eating cake, drinking coffee, and talking about dying.” American Institute Health Care Professionals’ insight: Social media is opening up doors that were never opened before.  People are able to express […]

Next comes numbers from a calculation. The text continues afterwards.
~~~
**Conformers, calculated (isolated molecules, atoms numbered as in the SMILES, hydrogens last, machine-learned potential, ±0.004 eV)**

C=C/C=C(\O)CCC#N

conformer,shape,energy above the lowest (eV)
1,C1-C2-C3-C4 180°; C3-C4-O5-H14 0°; C3-C4-C6-C7 119°; C4-C6-C7-C8 180°,0.000
2,C1-C2-C3-C4 178°; C3-C4-O5-H14 -3°; C3-C4-C6-C7 115°; C4-C6-C7-C8 -67°,0.001
3,C1-C2-C3-C4 41°; C3-C4-O5-H14 6°; C3-C4-C6-C7 -113°; C4-C6-C7-C8 65°,0.022
4,C1-C2-C3-C4 43°; C3-C4-O5-H14 3°; C3-C4-C6-C7 121°; C4-C6-C7-C8 -64°,0.031
5,C1-C2-C3-C4 -180°; C3-C4-O5-H14 -169°; C3-C4-C6-C7 112°; C4-C6-C7-C8 68°,0.034

C[Si](C)(C)c1ccccc1CN1CCCCCC1

conformer,shape,energy above the lowest (eV)
1,C1-Si2-C5-C6 -27°; C9-C10-C11-N12 -119°; C10-C11-N12-C13 -173°,0.000
2,C1-Si2-C5-C6 -29°; C9-C10-C11-N12 -113°; C10-C11-N12-C13 63°,0.022
3,C1-Si2-C5-C6 145°; C9-C10-C11-N12 116°; C10-C11-N12-C13 -62°,0.031
4,C1-Si2-C5-C6 122°; C9-C10-C11-N12 39°; C10-C11-N12-C13 69°,0.056
5,C1-Si2-C5-C6 119°; C9-C10-C11-N12 46°; C10-C11-N12-C13 67°,0.057

C=CC/C=C/C=C\C=C/CO

conformer,shape,energy above the lowest (eV)
1,C1-C2-C3-C4 116°; C2-C3-C4-C5 117°; C4-C5-C6-C7 180°; C6-C7-C8-C9 -180°; C8-C9-C10-O11 121°,0.000
2,C1-C2-C3-C4 117°; C2-C3-C4-C5 -10°; C4-C5-C6-C7 -180°; C6-C7-C8-C9 179°; C8-C9-C10-O11 119°,0.004
3,C1-C2-C3-C4 -10°; C2-C3-C4-C5 116°; C4-C5-C6-C7 180°; C6-C7-C8-C9 179°; C8-C9-C10-O11 -119°,0.007
4,C1-C2-C3-C4 119°; C2-C3-C4-C5 -119°; C4-C5-C6-C7 -179°; C6-C7-C8-C9 180°; C8-C9-C10-O11 -119°,0.021
5,C1-C2-C3-C4 -117°; C2-C3-C4-C5 11°; C4-C5-C6-C7 179°; C6-C7-C8-C9 180°; C8-C9-C10-O11 136°,0.053

N[C@H]1C=C[C@@H](c2ccccc2)C=C1

conformer,shape,energy above the lowest (eV)
1,H14-N1-C2-C3 60°; C4-C5-C6-C7 66°,0.000
2,H14-N1-C2-C3 177°; C4-C5-C6-C7 62°,0.072
~~~
-- end --

Why Should Anyone Be Afraid Of Dying?

The article, “Why Should Anyone Be Afraid Of Dying?”, by Karl A. Pillemer, Ph.D. states “We seem to be inundated now with books about death — and about how great it is.” American Institute Health Care Professionals’ insight: Most people who reflect on dying throughout their life have less anxiety especially if religious.  Most people instead fear […]

Better End of Life Decisions Come From Better Communication

Grief Counseling: End of Life Decisions End of Life decisions are best made well before the final moments.  Health care professionals who are better equipped with knowledge in handling these situations can serve the entirety of their patients better.   The needs of the patient and suggestions of the caregiver should be an open mutual forum […]

Grieving During the Civil War

The Grief of the Civil War The Civil War was the bloodiest conflict in American History.  The death and suffering that followed in its footprints left numerous families grief stricken.  The article below discusses the cultural and social issues and how families handled the grief of the Civil War. The article, “Examination: Death and Dying […]

Are Pastoral Counselors Effected By Your Own Fears of Death?

Medical Caregivers and Their Own Preconceived Notions About Death In counseling it is always taught to keep one’s own preconceived notions or past out of the objective judgement during a session with a patient.  The same should hold true for medical caregivers.  This represents a large portion of doctors, nurses, social workers and even pastoral counselors. […]

The Healing of the Grieving Child

Six Reconciliation Needs of the Grieving Child When children grieve they need to meet various tasks in overcoming their grief and adjusting to the post grief world.  It is also important for grief counselors, parents, and concerned adults to help the grieving child meet these needs to adjust. The first task or need is for the child to […]

The Pastoral Care Giving Provider as an Exquisite Witness

What is an Exquisite Witness in Pastoral Care? In Pastoral Care, one crosses the line of just merely a provider but also a spiritual friend.  A friend who is there to comfort and reassure the spiritual and emotional element of a patient.  An Exquisite Witness is one who personifies this element of care of the dying. From a defintion, an […]

Who Cares About the Pastoral Caregivers?

Pastoral Care for the One Who Cares the Most My grandmother cared tirelessly for my grandfather and as his health gradually deteriorated he became more needy in his everyday activities.  Fortunately for my grandfather, my grandmother was a nurse and knew how to care for someone who was gradually becoming less and less physically capable.  […]